[To do]
Copy the lines below from the one with "P1, 171.3" on.

[Input]
<<<
Polymorphs of VH6O3F3 (calculated, ±7 meV/atom)

1) P1, 171.3 Å³ per formula unit, relative energy 1002 meV/atom
   V: 3 F at 1.72–2.38 Å, 3 O at 1.76–1.82 Å
   H: 0 to 1 H at 0.74 Å
   O: 0 to 1 O at 1.42 Å, 1 V at 1.76–1.82 Å, 0 to 1 F at 1.44 Å
   F: 0 to 1 O at 1.44 Å, 1 V at 1.72–2.38 Å
2) R3m, 120.4 Å³ per formula unit, relative energy 0 meV/atom
   V: 3 F at 1.92 Å, 3 O at 2.01 Å
   H: 1 O at 0.98 Å
   O: 2 H at 0.98 Å, 1 V at 2.01 Å
   F: 1 V at 1.92 Å
3) P1, 183.4 Å³ per formula unit, relative energy 753 meV/atom
   V: 1 O at 1.56 Å, 3 F at 1.72 Å
   H: 0 to 1 H at 0.74 Å
   O: 0 to 1 V at 1.56 Å, 0 to 1 O at 1.21 Å
   F: 1 V at 1.72 Å
4) P1, 186.6 Å³ per formula unit, relative energy 754 meV/atom
   V: 1 O at 1.56 Å, 3 F at 1.72 Å
   H: 0 to 1 H at 0.74 Å
   O: 0 to 1 V at 1.56 Å, 0 to 1 O at 1.21 Å
   F: 1 V at 1.72 Å

---

Polymorphs of V3H2O8 (±2 kcal/mol)

A) P2_1/c, 138.8 Å³ per formula unit, relative energy 23.4 kcal/mol
   V: 5 to 6 O at 1.59–2.26 Å
   H: 1 O at 0.97 Å
   O: 1 to 4 V at 1.59–2.26 Å, 0 to 1 H at 0.97 Å
B) P2_1/c, 138.1 Å³ per formula unit, relative energy 0.0 kcal/mol
   V: 6 O at 1.58–2.69 Å
   H: 1 O at 0.97 Å
   O: 1 to 4 V at 1.58–2.69 Å, 0 to 2 H at 0.97 Å
C) Pna2_1, 135.6 Å³ per formula unit, relative energy 22.0 kcal/mol
   V: 5 to 6 O at 1.58–2.30 Å
   H: 1 O at 0.98 Å
   O: 1 to 4 V at 1.58–2.30 Å, 0 to 1 H at 0.98 Å
>>>

[Result]
1) P1, 171.3 Å³ per formula unit, relative energy 1002 meV/atom
   V: 3 F at 1.72–2.38 Å, 3 O at 1.76–1.82 Å
   H: 0 to 1 H at 0.74 Å
   O: 0 to 1 O at 1.42 Å, 1 V at 1.76–1.82 Å, 0 to 1 F at 1.44 Å
   F: 0 to 1 O at 1.44 Å, 1 V at 1.72–2.38 Å
2) R3m, 120.4 Å³ per formula unit, relative energy 0 meV/atom
   V: 3 F at 1.92 Å, 3 O at 2.01 Å
   H: 1 O at 0.98 Å
   O: 2 H at 0.98 Å, 1 V at 2.01 Å
   F: 1 V at 1.92 Å
3) P1, 183.4 Å³ per formula unit, relative energy 753 meV/atom
   V: 1 O at 1.56 Å, 3 F at 1.72 Å
   H: 0 to 1 H at 0.74 Å
   O: 0 to 1 V at 1.56 Å, 0 to 1 O at 1.21 Å
   F: 1 V at 1.72 Å
4) P1, 186.6 Å³ per formula unit, relative energy 754 meV/atom
   V: 1 O at 1.56 Å, 3 F at 1.72 Å
   H: 0 to 1 H at 0.74 Å
   O: 0 to 1 V at 1.56 Å, 0 to 1 O at 1.21 Å
   F: 1 V at 1.72 Å

---

Polymorphs of V3H2O8 (±2 kcal/mol)

A) P2_1/c, 138.8 Å³ per formula unit, relative energy 23.4 kcal/mol
   V: 5 to 6 O at 1.59–2.26 Å
   H: 1 O at 0.97 Å
   O: 1 to 4 V at 1.59–2.26 Å, 0 to 1 H at 0.97 Å
B) P2_1/c, 138.1 Å³ per formula unit, relative energy 0.0 kcal/mol
   V: 6 O at 1.58–2.69 Å
   H: 1 O at 0.97 Å
   O: 1 to 4 V at 1.58–2.69 Å, 0 to 2 H at 0.97 Å
C) Pna2_1, 135.6 Å³ per formula unit, relative energy 22.0 kcal/mol
   V: 5 to 6 O at 1.58–2.30 Å
   H: 1 O at 0.98 Å
   O: 1 to 4 V at 1.58–2.30 Å, 0 to 1 H at 0.98 Å